Fixing Education: A Total Overhaul of America's Future

American education is broken, jeopardizing our future. To fix it, we must transform the system to ensure every American child has a fair shot at success.

(simulation data from elsewhere)
'''
Crystal structures (calculated, ±0.05 eV/atom)

### HfRh2In
Space group Fm-3m (No. 225), 16 atoms in the conventional cell
Cell: a = 6.385 Å
Hf ×4 at 0.0000 0.5000 0.0000
In ×4 at 0.0000 0.0000 0.0000
Rh ×8 at 0.7500 0.2500 0.7500
Volume 65.1 Å³ per formula unit, formation energy -0.890 eV/atom
Same arrangement of atoms: YTmAg2, ScTaFe2, Sc2OsCd, LiErTl2

### HfIr
Space group Pm-3m (No. 221), 2 atoms in the conventional cell
Cell: a = 3.252 Å
Hf ×1 at 0.5000 0.5000 0.5000
Ir ×1 at 0.0000 0.0000 0.0000
Volume 34.4 Å³ per formula unit, formation energy -0.884 eV/atom
Same arrangement of atoms: YTi, ScRu, TmAg, TbAg

### HfIr3
Space group Pm-3m (No. 221), 4 atoms in the conventional cell
Cell: a = 3.924 Å
Hf ×1 at 0.0000 0.0000 0.0000
Ir ×3 at 0.0000 0.5000 0.5000
Volume 60.4 Å³ per formula unit, formation energy -0.806 eV/atom
Same arrangement of atoms: HfRh3, Yb3Pa, MnCo3, ErPt3

-----

Relaxed crystal structure (calculated, from a machine-learned potential, ±0.05 eV/atom)

Ta2FeB2
Space group P4/mbm (No. 127), 10 atoms in the conventional cell
Cell: a = 5.878 Å, c = 3.244 Å
Ta ×4; neighbours 6 B at 2.38 Å, 4 Fe at 2.70 Å, 7 Ta at 3.01–3.24 Å
Fe ×2; neighbours 4 B at 2.39 Å, 8 Ta at 2.70 Å, 2 Fe at 3.24 Å
B ×4; neighbours 1 B at 1.81 Å, 6 Ta at 2.38 Å, 2 Fe at 2.39 Å
Volume 56.0 Å³ per formula unit, formation energy -0.713 eV/atom

-----

Relaxed crystal structures (calculated, ±0.05 eV per atom)

Ba2Cu2Pb2TaClO8
Space group P4/mmm (No. 123), 16 atoms in the conventional cell
Cell: a = 3.952 Å, c = 15.363 Å
Ba ×2 at 0.0000 0.0000 0.3481; neighbours 12 O at 2.82–3.06 Å
Ta ×1 at 0.5000 0.5000 0.5000; neighbours 6 O at 1.96–1.98 Å
Cu ×2 at 0.5000 0.5000 0.2203; neighbours 5 O at 1.98–2.34 Å
Pb ×2 at 0.0000 0.0000 0.1174; neighbours 4 O at 2.43 Å, 4 Cl at 3.33 Å
Cl ×1 at 0.5000 0.5000 0.0000; neighbours 8 Pb at 3.33 Å
O ×2 at 0.5000 0.5000 0.3727; neighbours 1 Ta at 1.96 Å, 1 Cu at 2.34 Å, 4 Ba at 2.82 Å
O ×4 at 0.5000 0.0000 0.2098; neighbours 2 Cu at 1.98 Å, 2 Pb at 2.43 Å, 2 Ba at 2.90 Å
O ×2 at 0.5000 0.0000 0.5000; neighbours 2 Ta at 1.98 Å, 4 Ba at 3.06 Å
Volume 240.0 Å³ per formula unit, formation energy -34.00 eV per formula unit

Rh2ZnIn
Space group Fm-3m (No. 225), 16 atoms in the conventional cell
Cell: a = 6.159 Å
Zn ×4 at 0.5000 0.5000 0.0000; neighbours 8 Rh at 2.67 Å, 6 In at 3.08 Å
In ×4 at 0.0000 0.0000 0.5000; neighbours 8 Rh at 2.67 Å, 6 Zn at 3.08 Å
Rh ×8 at 0.7500 0.7500 0.2500; neighbours 4 In at 2.67 Å, 4 Zn at 2.67 Å, 6 Rh at 3.08 Å
Volume 58.4 Å³ per formula unit, formation energy -2.17 eV per formula unit
'''
-- end --

"Rebuilding Education: Transforming Schools, Empowering Teachers" with colorful pencils arranged at the bottom.

Our education system is failing, and the consequences are severe. For too long, we’ve allowed state-managed education to dictate the quality of a child’s future based on their zip code and their parents’ income. It’s time to face the hard truth: the system is broken, and our students are suffering. We need a transformative, revolutionary approach to education that ensures every American child has a fair shot at success.

The States Have Had Their Chance

Since Reagan, multiple education bills have shifted control to the states, but what have we gained? Declining test scores, widening achievement gaps, and millions of children left behind. The Fairfax County School District, Virginia’s largest, is a prime example of this failure. Fairfax public schools face a $100 million budget shortfall despite generating substantial tax revenue, putting teacher raises and quality education at risk. On the flip side, why should a student in a poor region of the country not have access to the same level of education as those in McLean?

It’s time for a sweeping federal overhaul that guarantees equitable, high-quality education for all students, regardless of their state or income level.

The Proposal: A Unified Federal Education System

First off, this is an optional plan. If a state chooses to not participate, their education will not change. Opt-in states are responsible for half the cost, and the federal government manages the rest. State boards of education are disbanded, and all education employees become federal employees, ensuring consistency and quality nationwide.

Massive Financial Savings for States

States that opt into this plan will save billions. Instead of maintaining broken systems and shouldering skyrocketing education costs, they’ll only be responsible for half the cost per student. For example, if the federal cost to educate a student is $20,000, states pay just $10,000. These savings can be reinvested in critical areas like healthcare, infrastructure, and public safety. Under this plan, school vouchers will no longer exist.

Empowered Teachers, Better Outcomes

Teachers and school staff become federal employees, benefiting from standardized pay, benefits, and training. This shift elevates the teaching profession and ensures consistent quality of education, no matter where a student lives. Teacher pay will start at $85,000 annually, with upward adjustments to reflect inflation and cost of living. Prioritizing our educators is a direct investment in the next generation and our country’s future.

Local Control Within a Federal Framework

[numbers from a calculation, not part of this piece]
## Solid-state reactions, energies at 0 K (computed, machine-learned potential)

3 CaTe + 2 LuBr3 ⟶ 3 CaBr2 + Lu2Te3   -1.49 ± 0.4 eV
4 LiF + ZrTe2 ⟶ 2 Li2Te + ZrF4   1.68 ± 0.3 eV
Gd2O3 + Lu2Te3 ⟶ Gd2Te3 + Lu2O3   -1.12 ± 0.3 eV
2 Na3N + 3 CaI2 ⟶ 6 NaI + Ca3N2   -7.17 ± 0.6 eV
3 K2Se + Ca3N2 ⟶ 2 K3N + 3 CaSe   5.71 ± 0.5 eV
3 Cs2O + 2 AlF3 ⟶ 6 CsF + Al2O3   -10.04 ± 0.3 eV

While the federal government will set baseline standards and most of the curriculum, localities will have significant input. This approach respects regional differences and needs while ensuring every student across America meets the same foundational requirements.

Regional, Not State Control

This plan creates and empowers regional districts with more control over their education systems, transcending state boundaries that often stifle local innovation. For example, why should Annapolis govern students in Montgomery County while Richmond manages those in Fairfax?

These regional boards have the authority to tailor curricula to meet local needs, whether it’s offering network engineering track in Northern Virginia or farming course in Central Louisiana. However, all districts must meet federal baseline standards and abide by the same policies, ensuring that every student has access to the same opportunities, regardless of where they live.

This plan also addresses issues like those in Oklahoma, where state-mandated curricula clash with local values. By allowing regional control, we can respect local preferences while maintaining a unified standard of education across the country.

Why This Plan Works

By decentralizing control from states to regions, we eliminate the inefficiencies and inequities plaguing our education system for decades. Local leaders who understand their communities' unique challenges and opportunities will have a greater say in shaping education. This system will also prevent power-tripping state legislators from imposing their beliefs on students and families who want no part of it.

Technological Integration

A national standardized digital curriculum will leverage interactive learning tools, AI, and data analytics, ensuring every student has the best educational resources available. This approach improves learning outcomes and offers massive cost savings over current systems by utilizing open-source tools and avoiding proprietary lock-in.

Data-Driven Reforms

Real-time data will track, assess, and improve student performance, teaching methodologies, and resource allocation. Early identification of struggling students allows for prompt intervention, leading to better educational outcomes for all students.

Open Source Materials

High-quality educational materials and software are standardized, eliminating costly licensing fees and ensuring all schools use the same top-tier content. For example, instead of each state or school district maintaining its specific grade book software, we develop an open-source solution that is focused on teachers, not end-of-quarter earnings.

A Practical Curriculum for Life Skills and Career Readiness

The curriculum goes beyond academics to include essential life skills and vocational training:

  • Financial Literacy: Teach students how to budget, buy a car, understand loans and credit, and manage their finances.
  • Life Skills: Bring back courses like shop, home economics while adding cybersecurity, and resume writing, giving Americans the skills they need to succeed.
  • Career Readiness: Offer specialized tracks for students interested in trades like plumbing, welding, programming, and marketing while also providing enhanced coursework in biology for aspiring medical professionals and in literature for those interested in law.

Streamlined Path to College

By ensuring every high school graduate has a standardized baseline of knowledge, we eliminate the need for remedial or pre-requisite college courses, reducing student debt and giving students more time to specialize in their desired career.

Trained and Ready to Work

For those students who don’t wish to attend or aren’t ready for college, high schools now offer focused electives in their junior and senior years, allowing them to enter the workforce with valuable skills in fields like electrical work, plumbing, or marketing. Why are high school seniors wasting time in courses such as

We Must Act, Now

Education must become a top national priority. We have a clear choice: provide a world-class education to every child or accept our decline. Let’s choose to educate, innovate, and lead.

The states have squandered every opportunity imaginable, and now it’s time for the American People to step in and fix the education system. By replacing a fractured, inequitable system with a unified, federally managed education system, we will provide every child with the tools they need to succeed.

Our nation will rise when every student has access to the same resources, every school is held to the same standards, and every teacher is equally supported. The future of our country depends on educated, capable, and confident citizens. We cannot afford to fail another generation.

Let’s choose to educate, innovate, and lead. Let’s make American education the envy of the world.